Say hello low stress and high health through bike riding


Say “goodbye” to the woes of college parking-lot angst and “hello” to the world of less-stress freedom. What magic fairy can wizard up such a situation? You. Research has yielded results time and time again showing that an increase in physical activity reduces stress, increases the feel-good juices, and promotes regulation of normal sleep cycles.

An article by Harvard Men’s Health Watch, discusses the importance of exercising to relax, “Almost any type of exercise will help.” Stress is expressed in the body in a variety of patterns such as: insomnia, anxiety, panic, muscle tightness and pain.

Pasted in at this point: a table of results
# CaAsO5 polymorphs (computed, ±1.1 kcal/mol)

a) Pbcn, 100.6 Å³ per formula unit, energy above the lowest 3.8 kcal/mol; a = 6.458 Å, b = 8.725 Å, c = 14.289 Å
   Ca (0.854, 0.689, 0.466): 7 O at 2.30–2.72 Å
   As (0.358, 0.543, 0.388): 4 O at 1.65–1.79 Å
   O (0.224, 0.571, 0.280): 1 O at 1.54 Å, 1 As at 1.79 Å
   O (0.531, 0.682, 0.396): 1 As at 1.65 Å, 2 Ca at 2.31–2.54 Å
   O (0.429, 0.362, 0.396): 1 As at 1.65 Å, 2 Ca at 2.30–2.72 Å
   O (0.183, 0.571, 0.474): 1 As at 1.69 Å, 3 Ca at 2.36–2.51 Å
   O (0.051, 0.451, 0.289): 2 O at 1.29–1.54 Å
b) Pbcn, 90.1 Å³ per formula unit, energy above the lowest 0.0 kcal/mol; a = 6.620 Å, b = 8.510 Å, c = 12.790 Å
   Ca (0.852, 0.190, 0.443): 9 O at 2.28–3.11 Å
   As (0.348, 0.051, 0.380): 4 O at 1.64–1.83 Å
   O (0.209, 0.097, 0.260): 1 O at 1.44 Å, 1 As at 1.83 Å, 1 Ca at 2.74 Å
   O (0.506, 0.200, 0.396): 1 As at 1.65 Å, 2 Ca at 2.37–2.49 Å
   O (0.439, 0.872, 0.370): 1 As at 1.64 Å, 2 Ca at 2.28–3.11 Å
   O (0.178, 0.065, 0.476): 1 As at 1.67 Å, 3 Ca at 2.41–2.60 Å
   O (0.905, 0.963, 0.276): 2 O at 1.42–1.44 Å, 1 Ca at 2.89 Å

---

# CaAuSn polymorphs (±7 meV/atom)

A) Imm2, 69.7 Å³ per formula unit, relative energy 5 meV/atom; a = 4.695 Å, b = 7.292 Å, c = 8.143 Å
   Ca: 6 Sn at 3.22–3.36 Å, 6 Au at 3.19–3.42 Å, 4 Ca at 3.68–4.27 Å
   Sn: 3 Au at 2.73 Å, 1 Sn at 3.01 Å, 6 Ca at 3.22–3.36 Å
   Au: 3 Sn at 2.73 Å, 6 Ca at 3.19–3.42 Å, 1 Au at 3.30 Å

B) Pnma, 69.7 Å³ per formula unit, relative energy 0 meV/atom; a = 36.804 Å, b = 4.679 Å, c = 8.089 Å
   Ca: 6 Au at 3.13–3.46 Å, 6 Sn at 3.22–3.39 Å, 4 Ca at 3.70–4.19 Å
   Sn: 3 to 4 Au at 2.71–3.00 Å, 0 to 1 Sn at 2.96 Å, 6 Ca at 3.22–3.39 Å
   Au: 3 to 4 Sn at 2.71–3.00 Å, 6 Ca at 3.13–3.46 Å, 0 to 1 Au at 3.27 Å

---

# CaB2C2 polymorphs (±3 kJ/mol)

1) P4_2/mmc, 53.4 Å³ per formula unit, relative energy 95.0 kJ/mol
   Ca: 8 C at 2.75 Å, 8 B at 2.78 Å, 6 Ca at 3.73–3.78 Å
   B: 2 C at 1.60 Å, 1 B at 1.64 Å, 4 Ca at 2.78 Å
   C: 1 C at 1.40 Å, 2 B at 1.60 Å, 4 Ca at 2.75 Å
2) I4/mcm, 52.4 Å³ per formula unit, relative energy 0.0 kJ/mol
   Ca: 8 C at 2.72 Å, 8 B at 2.76 Å, 6 Ca at 3.67–3.78 Å
   B: 3 C at 1.52–1.60 Å, 4 Ca at 2.76 Å
   C: 3 B at 1.52–1.60 Å, 4 Ca at 2.72 Å
Back to the article.

With college students being in the population of adults who are experiencing stress at proportionally higher levels than the rest of the population, it is imperative that students are able to recognize and take action to combat stress. Regular physical activity has influenced a decrease in blood pressure and a decreased risk of obesity and depression.

If you are a busy student and can’t seem to find the time to hop into the gym, a great way to get your exercise in is by riding your bike to school. If you live within a 2-5mile radius from CMU, your average commute time can be approximately 10-20 minutes on a bike.

If that sounds like a lot to you, consider this: The American Heart Association recommends 150 minutes of moderate-intensity aerobic activity or 75 minutes of vigorous aerobic activity per week to stay healthy. If your commute time is 10-20 minutes and you are riding to and from your home and have class five times per week, you can potentially meet your benchmark requirements for physical activity to stay healthy just by commuting.

Many students may have days when they are finishing up assignments at the last minute, with seconds to spare before class starts. There are no “healthy living police” around who are going to ticket you for not riding you bike to school for one day and it’s okay. What makes healthy living so rewarding is that you reap the benefits of living life on your terms.

You see? Magic fairy. There are many ways to fit physical activity into a busy routine, it simply takes a little intentionality to choose those methods.

Commuting to work and school takes some planning the night before to monitor the weather and locate the safest and most efficient route to your destination. But consider that we live in one of the most exciting bicycling destinations in the world. With over 200 days of sunshine, the Grand Valley is sought out for its beautiful mountain biking scene from the Kokopelli trails to the Lunch Loops pump track.

We also have spectacular road-riding on the Colorado National Monument that have cyclists flocking from near and far to experience the breath-taking views at the top. In town, there are a variety of bike paths and lanes that cyclist have access to.

As CMU students, there are many resources available to locate appropriate trails, paths, and routes in order to make your cycling experience safe and efficient. There is also usually a bike-rack very close to whichever building on campus you’re traveling to.

-- a data listing --
<<<
Mixtures of solids and their lowest-energy products at 0 K (calculated)

ZnTe + TiTe2: no products of lower energy found
SbCl5 + SrCl2: no products of lower energy found
Li3N + PmN: no products of lower energy found
6 HI + 2 PtI2 = 3 H2 + I2 + 2 PtI4   -13 ± 20 kcal/mol

---

NaBr + LiBr: no products of lower energy found
PdTe + Y2Te3: no products of lower energy found
Dy2O3 + W: no products of lower energy found
NbF5 + MnF4: no products of lower energy found
>>>

Therefore, no more parking-lot woes because you can ride all the way up to the door and waltz right in like the healthy-living-bike-riding fairy you really are. Plus, there are over a dozen bike shops in the valley, stop by your local bike shop and learn more about what you need to start riding in the Wild-Wild West.